What does HackerNews think of tidb?

TiDB is an open-source, cloud-native, distributed, MySQL-Compatible database for elastic scale and real-time analytics. Try free: https://tidbcloud.com/free-trial

Language: Go

#2 in Database
#2 in Go
#15 in Hacktoberfest
#1 in MySQL
#1 in Kubernetes
#2 in Serverless
#1 in SQL
PingCAP | https://www.pingcap.com | Database Engineer, Product Manager, Developer Advocate and more | Remote in California | Full-time

We work on a MySQL compatible distributed database called TiDB https://github.com/pingcap/tidb/ and key-value store called TiKV.

TiDB is written in Go and TiKV is written in Rust.

More roles and locations are available on https://www.pingcap.com/careers/

OLTP usually comes with high throughput of transactions, which means usually write(e.g., IUD - insert, update, delete) to read (e.g., select) ratio is above 4 or 5 or even higher. There are some good benchmarks to test OLTP workload like TPC-C (https://www.tpc.org/tpcc/), and some benchmarks to test OLAP workload like TPC-H (https://www.tpc.org/tpch/). For mixed or hybrid OLTP and OLAP (it's called HTAP, see this blog for some background https://en.pingcap.com/blog/the-beauty-of-htap-tidb-and-allo...), TPC-H was originally designed for this, however, it actually doesn't reveal the real world workload with several drawbacks. A newer research work from UC Berkeley proposed a HTAP benchmark called TAOBench (https://www.vldb.org/pvldb/vol15/p1965-cheng.pdf) which is pretty interesting and worthy to check.

For the HTAP systems, as mentioned in the above blog, there are quite a few industrial products, like Google just announced AlloyDB (https://cloud.google.com/alloydb), Snowflake's UniStore (https://www.snowflake.com/workloads/unistore/), and one of the most popular open source projects TiDB (https://github.com/pingcap/tidb) which have been deployed by many business applications.

Hopefully these may help a little bit :-)

I am very agree with some options of this blog. As the maintainer of the open source distributed database TiDB https://github.com/pingcap/tidb, we also face the same problem of choice. We have a community version, an enterprise version(of course, we must sell it to our customers to earn money) and also a cloud service named TiDB cloud.

Seven years before, we started to build TiDB to solve MySQL sharding problem, yes, "I Don’t Want to Shard (MySQL)" https://news.ycombinator.com/item?id=32041656 too. At that time, we only had a community version of TiDB.

After we had developed TiDB for more that one year, we needed to consider earning money because we (PingCAP) are a company. So we built an enterprise version to sell to our customers. Unlike other companies do mostly, they separate the community and enterprise version a lot, there are even some killing features that only exist in the enterprise version. But we believe that all our customers, whether they pay for us or not, must get the benefits, nearly the same value from TiDB. So we decide to keep the same between the community and enterprise. The only difference for the enterprise version is that the version contains another two tiny features - audit log and IP white list. As far as I know, no community user asks us for these two feature util now.

Things were going well, and a few years later, we met the same dilemma for TiDB community version and TiDB cloud service https://tidb.cloud. Of course, at this time, we still insist on that the TiDB must be open source, any improvement for the cloud will be contributed to the community version at first, then we deploy to our own service later. This mean anyone can deploy TiDB easily on the cloud too.

This is our open source decision. Thanks to this decision, our products are now increasingly well known, you can check the insights from https://ossinsight.io/analyze/pingcap/tidb/.

Yes, hardware has limits and you just cannot have a single machine with unlimited number of cores and disks.

But as the article mentioned, NewSQL is already there. DBs in this category has actually been awhile. I think Spanner's paper was 10 years ago. And it is ubiquitous across Google. So let's just accept that we should think things differently in 2022. Distributed RDBMS is already a thing, used in production, in many companies. Like TiDB(https://github.com/pingcap/tidb) mentioned in the article, Square already uses it to replace some MySQL's use cases (https://www.youtube.com/watch?v=TjqL50qzy3A).

Disclaimer: I now work at https://www.yugabyte.com/yugabytedb/, I joined because I liked their approach and think it has a lot of merit.

But there are also https://www.cockroachlabs.com/product/, https://github.com/pingcap/tidb and https://ydb.tech/ which each has promise.

There is definitely lots of progress to make in this space. From what I have seen they are all significantly slower on a single node and are not as battle-hardened. But I think with time we will have a few really nice options to pick from.

Gitea is very easy to use, but I find the Activity feature is a little slow.

I experienced the "Try Gitea" service and migrated our TiDB repo https://github.com/pingcap/tidb to it. When I clicked the Activity tab and selected "1 year" period, I found the page loading was so slow, nearly 90s. And I also found that this Activity doesn't have a Cache, I re-selected "1 year" again, and the page loading was nearly the same time.

I guess Gitea uses git command to traverse all the logs for the period every time. Maybe it can use a database to speed up, or like Github only provide at max "1 month" period.

One of the founder of TiDB/TiKV here from PingCAP (https://pingcap.com)

I have been thinking about this problem with my peers when I started to build TiDB (https://github.com/pingcap/tidb) seven years ago. At that time, nearly all of us were familiar with Go language, so we decided to use Go to build the SQL layer of TiDB. Thanks to Go, we could develop TiDB very quickly and released the first MVP in half a year. I remembered clearly the sense when we ran TPC-C successfully, although the TPMC was just 1 at that time, this was a good start for us.

But Go had some problems, e.g. the GC was not good before, the fair scheduling might cause some latency problem, or data racing may happen sometimes. So when we decided to build a distributed storage (aha, TiKV (https://githbu.com/tikv/tikv), we wanted use another language to guarantee safety. I really admire our courage - we chose Rust which was just released 1.0 and missed lots of libraries at that time. Now it seems that this is an awesome choice, TiKV has been graduated from CNCF, and been used as building block not only for TiDB, but also for other distributed systems. Thanks Rust.

[numbers from a calculation, not part of this page]
Calculated isomers of C16H28N2O3S (gas phase, 298.15 K, ±1.3 kJ/mol)

isomer,enthalpy above the lowest of these (kJ/mol)
C[C@@H]([C@H]1NCCC[C@@H]1C(N)=O)[C@@H]1OCO[C@@H]2CCCCS[C@H]12,0.0
C[C@@H]([C@@H]1NCCC[C@H]1C(N)=O)[C@H]1OCO[C@H]2CCCCS[C@H]12,9.2
C[C@@H]([C@@H]1NCCC[C@H]1C(N)=O)[C@H]1OCO[C@@H]2CCCCS[C@H]12,13.2
C[C@@H]([C@H]1NCCC[C@@H]1C(N)=O)[C@@H]1OCO[C@H]2CCCCS[C@H]12,31.3

When TiDB started being used in many companies, we found that our customer not only ran lots of online transactions in TiDB, but also they wanted to ran some realtime analytic queries directly because the data has been in TiDB already. So we decided to build a HTAP database, to introduce a column storage beside TiKV, this is TiFlash (https://github.com/pingcap/tiflash). We build TiFlash based on Clickhouse, so of course, we use C++.

As you can see, to build only one integrated database - TiDB, we at least use three languages, every language has its own reason to be introduced. We can treat the distributed database as a service system, each service can be built with your favorite language and the services are linked by gRPC like TiDB does now. You may doubt that - “hey, guys, you are building a database, performance is very importance”. Yes, this is true, but we also build a complex distributed system, especially on the cloud. Scale-out, elastic, user experience must be important too. This is trade off for an engineer :-)

Fair enough. Indeed I didn't consider support costs. Thank you for your answer!

Actually let me ask another thing. Your FAQ mentions you're considering hosting CockroachDB as a drop-in distributed replacement for PostgreSQL [0], and also you currently offer a distributed, eventually consistent PostgreSQL replication solution [1].

Is either Tikv [2] (distributed key-value store) or Tidb [3] (distributed database with a mysql interface, built on top of Tikv) on your radar?

You already offer Redis as a key-value store, but Tikv has an amazing property: it ensures strong consistency globally (not eventual consistency). Tidb, being built on top of Tikv, also has strong consistency.

[0] https://fly.io/blog/fly-answers-questions/#q-what-is-fly-doi...

[1] https://fly.io/blog/globally-distributed-postgres/

[2] https://github.com/tikv/tikv

[3] https://github.com/pingcap/tidb

Another Chinese database seems to be doing a better job at this front: https://github.com/pingcap/tidb
Shameless plug: You might be interested in TiDB (https://github.com/pingcap/tidb), an open-source distributed HTAP database.

- For OLTP workload and some ad-hoc queries, you can use TiDB + TiKV. One of our adopters has a production cluster with 300+ TB data and can easily cope with the spike caused by the brought by COVID-19.

- For more complex queries, TiSpark+ TiKV might work well; for heavier queries, we added a columnar store, TiFlash, see https://pingcap.com/blog/delivering-real-time-analytics-and-...

PingCAP CTO here, thanks for these comments! We highly appreciate all the feedback!

First, it’s true that the current setup/deployment of TiDB is not easy. This is something that we're making serious moves to improve. For example,

A. We provide Ansible playbooks to simplify the deployment and rolling upgrade for on-prem users;

B. We built and open-sourced TiDB Operator (https://github.com/pingcap/tidb-operator) to enable TiDB on Kubernetes. We are working on a fully managed service in the public cloud (coming soon). Whether it is one binary or multiple binaries, it’ll be all transparent at the user level;

C. We are improving the default or self-adaptative parameters and are continuously refining the configuration process;

D. We are also trying to reduce the number of components. For example, the new version of CDC is implemented directly inside TiKV.

E. We are developing TiOps tools in a single binary to improve the operating and maintaining experience of the cluster. A fair amount of customers around the world are using TiDB in their production environments and we are making sure they get our help when needed in the setup so it would not be a deal-breaker.

Second, TiDB’s multiple-component or highly-layered architecture is challenging for deployment but the benefits are also obvious:

A. The separation of the storage and computing layers makes it flexible and agile to scale/upgrade each layer as needed. Different layers need different types or different number of hardware resources. If the computing resources become the bottleneck, users can scale the SQL layer by adding more TiDB instances in real-time; if the bottleneck is the storage layer, they can easily add more TiKV instances to increase the storage capacity.

B. As is known to many that we have donated TiKV to CNCF last year. We are fully committed to the open-source community and would like to see TiKV be the building block and foundation of the next-generation infrastructure. For example, we are happy to see some community users sit Redis on top of TiKV, and we ourselves built the TiSpark (https://github.com/pingcap/tispark) connector to run Apache Spark on TiKV.

For more thoughts about this, please take a look at my blog: https://pingcap.com/blog/9-whys-to-ask-when-evaluating-a-dis...

Feel free to give more feedback on https://github.com/pingcap/tidb and our community Slack channel https://pingcap.com/tidbslack. We're glad to discuss more with you on this issue!

TiDB is Apache 2.0 licensed, but it is MySQL compatible and features horizontal scalability. https://github.com/pingcap/tidb
Shameless self-plug: If you are looking for an open-source scale-out MySQL that supports both multiple writes and multiple reads, feel free to give TiDB (https://github.com/pingcap/tidb) a try.
This article is... not great journalism.

Some Chinese startups are adopting open-source databases instead of Oracle and IBM. One of them, PingCAP's TiDB [1], happens to be built by a Chinese startup. And that's it? I was expecting to hear that the cold dead hand of the Chinese Communist Party was forcing this, but no, it seems to be simple capitalism at play -- nobody wants to pay the Oracle tax if they can avoid it.

[1] https://github.com/pingcap/tidb

Somehow I've never heard of this before:

TiDB (The pronunciation is: /'taɪdiːbi:/ tai-D-B, etymology: titanium) is an open-source distributed scalable Hybrid Transactional and Analytical Processing (HTAP) database. It features infinite horizontal scalability, strong consistency, and high availability. TiDB is MySQL compatible and serves as a one-stop data warehouse for both OLTP (Online Transactional Processing) and OLAP (Online Analytical Processing) workloads.


So many implementations of this out there already, like tidb.


So yes i can believe it!

TiDB is a distributed HTAP database compatible with the MySQL protocol(https://github.com/pingcap/tidb)
If I understand it correctly, the "business intelligence stack" you are looking for is something that bridges the gap between the online transactional processing (OLTP) and online analytical processing (OLAP). If that's the case, then some new jargons might help you:

- hybrid transactional and analytical processing (HTAP), coined by Gartner, - hybrid operational and analytical workloads (HOAP), by 451 Research - Translytical, by Forrester

If that's the solution you want to explore, TiDB (https://github.com/pingcap/tidb), the open source distributed scalable HTAP database, might be able to help you. ETL is no longer necessary with TiDB’s hybrid OLTP/OLAP architecture.

Here is a use case about how it helps the largest B2C fresh produce online marketplace in China to acquire real-time intelligence:


Here is a tutorial about how you can try TiDB/TiSpark on your own laptop using Docker Compose: https://www.pingcap.com/blog/how_to_spin_up_an_htap_database...

Disclaimer: I work for TiDB.

This is a fairly good point. Personally, I believe this also opens a debate about open source software VS proprietary software. Customers of proprietary software companies usually have minimal influence on the priorities and timelines of where/when the product is going. Not to mention the opacity which makes it unable to modify the code or debug it effectively. Most of the time when an issue occurs, you are faced with unclear error codes/messages/documents. If there is no existing workaround or patch, you have to wait until your issue climbs up to the top of the vendor's priority list. Whereas in the open source community, many eyes are examing the source code and many hands (including yourself) are ready to jump in all the time, making it more possible that more bugs are exposed and quicker to get a fix or workaround.

If you are open to trying other options, TiDB (https://github.com/pingcap/tidb) is also a good choice. A use case is just published on Datanami today: https://www.datanami.com/2018/02/22/hybrid-database-capturin...

TiDB seems to have a pretty active community, judging by its repo (https://github.com/pingcap/tidb). Also, saw this thread on TiDB v MySQL recently that's pretty detailed (https://www.quora.com/How-does-TiDB-compare-with-MySQL). Looks like a good option worth trying out.
>Of the list, AngularJS and MySQL have been the only ones to give us scaling problems. Our monolithic AngularJS code-bundle has got too big and the initial download takes quite a while and the application is a bit too slow. MySQL (in RDS) crashes and restarts due to growing BI query complexity and it’s been hard to fix this.

Maybe they should try TiDB(https://github.com/pingcap/tidb). It is a MySQL drop-in replacement that scales.

Another good candidate is TiDB (https://github.com/pingcap/tidb). It has elastic scalability, ACID compliances, high availability, etc.

At least, TiDB, CRDB, RethinkDB are open source :)

TiDB and CockroachDB also support distributed transactions. The transaction model in TiDB (https://github.com/pingcap/tidb) is inspired by Google Percolator, It’s mainly a two-phase commit protocol with some optimizations. More info on the blog: https://github.com/pingcap/blog/blob/master/_posts/2016-10-1...
Wow! Congratulations! For those who want to check it out: https://github.com/pingcap/tidb
I have to bring this up again: NewSQL. There are quite a few new choices out there, Google Spanner, Cockroachdb(https://github.com/cockroachdb/cockroach), TiDB (https://github.com/pingcap/tidb). All of them are very easy to scale while maintaining the ACID transactions.
There are also quite some NewSQL solutions out there. TiDB, CockroachDB, Spanner, just to name a few. Besides, the first two are open source...

https://github.com/pingcap/tidb https://github.com/cockroachdb/cockroach

They provide the features of both RDBMS, such as ACID transactions, SQL, and the scalability of NoSQL.

I'd be interested in any comparisons of CockroachDB vs TIDB[1], especially when it comes to speed.

1 - https://github.com/pingcap/tidb

You may be interested in CockroachDB[1] and TIDB[2], which are open-source newSQL databases inspired by Spanner and F1.

1 - https://www.cockroachlabs.com 2 - https://github.com/pingcap/tidb

Very thoughtful notes, thanks. Waiting for your full blog posts.

Have you examined emerging databases like Tarantool https://tarantool.org/, GunDB http://gundb.io, TiDB https://github.com/pingcap/tidb, ClickHouse https://clickhouse.yandex/ ?

It would be great to read some deep and independent analysis for them to.

You can give TiDB a try. TiDB is a NewSQL database inspired by Google Spanner and F1. It supports the best features of both traditional RDBMS and NoSQL. Check it out here: https://github.com/pingcap/tidb
I know the authors of this project also read Hacker News, so it probably is better if we wait till them to state their motives. But I suppose I could give a brief first, since most of the confusing comments are due to language barriers(sorry if you don't know enough Chinese, you might not have read enough about this project).

This is actually affiliated to https://github.com/pingcap/tidb, which is another implementation of Google Spanner/F1, similar to CockroachDB. So think TiKV as spanner, and TiDB as F1.

They actually started out using Go. And the reason they are changing to Rust is not trying to be a Rust cool kid, but due to real constraints: Go's GC introduces too much of latency time (and no, Go 1.6 is not enough despite being better), they are also not satisfied with cgo's costs. That's why they are changing to Rust. Note that according to their words, they still love Go better, and TiDB is also happily using Go. But for TiKV's case, Rust is perfect.

Disclaimer: I'm not working on TiKV or TiDB, I'm just a fan of their work(they are also the founders behind Codis: https://github.com/CodisLabs/codis, tho not working on that anymore). I'm happy to list references on where I got all the information in case anyone are interested but they are all in Chinese, which I think might not be that polite since not everyone here reads Chinese.